[Task]
Write out the line further on that has "0.5257 0.4743".

[Data]
+++
## Relaxed crystal structures (calculated, ±0.05 eV per atom)

### Cr2OsB3
Space group Pm (No. 6), 24 atoms in the conventional cell
Cell: a = 4.249 Å, b = 2.917 Å, c = 17.371 Å, β = 90.17 °
Cr ×1 at 0.8820 0.0000 0.3955
Cr ×1 at 0.8772 0.0000 0.7259
Cr ×1 at 0.3996 0.5000 0.1070
Cr ×1 at 0.3730 0.5000 0.4377
Cr ×1 at 0.3715 0.5000 0.7664
Cr ×1 at 0.1111 0.5000 0.2795
Cr ×1 at 0.1053 0.5000 0.6098
Cr ×1 at 0.1190 0.5000 0.9373
B ×1 at 0.1251 0.0000 0.1810
B ×1 at 0.1099 0.0000 0.5114
B ×1 at 0.1117 0.0000 0.8405
B ×1 at 0.3970 0.0000 0.0094
B ×1 at 0.3827 0.0000 0.3478
B ×1 at 0.3803 0.0000 0.6764
B ×1 at 0.9046 0.5000 0.1594
B ×1 at 0.8947 0.5000 0.4886
B ×1 at 0.8960 0.5000 0.8183
B ×1 at 0.6066 0.5000 0.3281
B ×1 at 0.6038 0.5000 0.6564
B ×1 at 0.6163 0.5000 0.9876
Os ×1 at 0.6144 0.0000 0.2316
Os ×1 at 0.6058 0.0000 0.5582
Os ×1 at 0.6067 0.0000 0.8861
Os ×1 at 0.9058 0.0000 0.0602
Volume 53.8 Å³ per formula unit, formation energy -1.53 eV per formula unit

### Cr5B2P
Space group I4/mcm (No. 140), 32 atoms in the conventional cell
Cell: a = 5.559 Å, c = 10.377 Å
Cr ×4 at 0.5000 0.5000 0.5000
Cr ×16 at 0.1689 0.6689 0.3609
B ×8 at 0.3826 0.8826 0.5000
P ×4 at 0.5000 0.5000 0.2500
Volume 80.2 Å³ per formula unit, formation energy -3.56 eV per formula unit

### PrCr2B6
Space group Immm (No. 71), 18 atoms in the conventional cell
Cell: a = 3.091 Å, b = 6.560 Å, c = 8.329 Å
Pr ×2 at 0.0000 0.5000 0.0000
Cr ×4 at 0.5000 0.5000 0.3454
B ×4 at 0.5000 0.1401 0.0000
B ×8 at 0.5000 0.2364 0.1970
Volume 84.4 Å³ per formula unit, formation energy -5.01 eV per formula unit

### CrRe13B6
Space group P3m1 (No. 156), 20 atoms in the conventional cell
Cell: a = 7.461 Å, c = 4.866 Å
Cr ×1 at 0.6667 0.3333 0.4096
Re ×3 at 0.8772 0.1228 0.4527
Re ×3 at 0.7868 0.2132 0.9512
Re ×1 at 0.0000 0.0000 0.9100
Re ×3 at 0.4568 0.5432 0.2494
Re ×3 at 0.2106 0.7894 0.7500
B ×3 at 0.1428 0.8572 0.1616
B ×3 at 0.5257 0.4743 0.6539
Volume 234.6 Å³ per formula unit, formation energy -4.37 eV per formula unit
+++

[Answer]
B ×3 at 0.5257 0.4743 0.6539